A Python package based on JAX for linear and nonlinear system identification of state-space models, recurrent neural network (RNN) training, and nonlinear regression.
- Linear state-space models
- Nonlinear system identification and RNNs
- [Static models and nonlinear regression] (#static)
jax-sysid is a Python package based on JAX for linear and nonlinear system identification of state-space models, recurrent neural network (RNN) training, and nonlinear regression. The algorithm can handle L1-regularization and group-Lasso regularization and relies on L-BFGS optimization for accurate modeling, fast convergence, and good sparsification of model coefficients.
The package implements the approach described in the following paper:
[1] A. Bemporad, "Linear and nonlinear system identification under $\ell_1$- and group-Lasso regularization via L-BFGS-B," submitted for publication. Available on arXiv at http://arxiv.org/abs/2403.03827, 2024. [bib entry]
pip install jax-sysid
Given input/output training data
The training problem to solve is
The regularization term
Let's start training a discrete-time linear model
from jax_sysid.models import LinearModel
model = LinearModel(nx, ny, nu)
model.loss(rho_x0=1.e-3, rho_th=1.e-2)
Yhat, Xhat = model.predict(model.x0, U)
After identifying the model, to retrieve the resulting state-space realization you can use the following:
A,B,C,D = model.ssdata()
Given a new test sequence of inputs and outputs, an initial state that is compatible with the identified model can be reconstructed by running an extended Kalman filter and Rauch–Tung–Striebel smoothing (cf. [1]) and used to simulate the model:
x0_test = model.learn_x0(U_test, Y_test)
Yhat_test, Xhat_test = model.predict(x0_test, U_test)
R2-scores on training and test data can be computed as follows:
from jax_sysid.utils import compute_scores
R2_train, R2_test, msg = compute_scores(Y, Yhat, Y_test, Yhat_test, fit='R2')
It is good practice to scale the input and output signals. To identify a model on scaled signals, you can use the following:
from jax_sysid.utils import standard_scale, unscale
Ys, ymean, ygain = standard_scale(Y)
Us, umean, ugain = standard_scale(U)
model.fit(Ys, Us)
Yshat, Xhat = model.predict(model.x0, Us)
Yhat = unscale(Yshat, ymean, ygain)
Let us now retrain the model using L1-regularization and check the sparsity of the resulting model:
model.loss(rho_x0=1.e-3, rho_th=1.e-2, tau_th=0.03)
model.fit(Ys, Us)
To reduce the number of states in the model, you can use group-Lasso regularization as follows:
model.loss(rho_x0=1.e-3, rho_th=1.e-2, tau_g=0.1)
model.fit(Ys, Us)
Groups in this case are entries in A,B,C,x0 related to the same state.
Group-Lasso can be also used to try reducing the number of inputs that are relevant in the model. You can do this as follows:
model.loss(rho_x0=1.e-3, rho_th=1.e-2, tau_g=0.15)
model.fit(Ys, Us)
Groups in this case are entries in B,D related to the same input.
jax-sysid also supports multiple training experiments. In this case, the sequences of training inputs and outputs are passed as a list of arrays. For example, if three experiments are available for training, use the following command:
model.fit([Ys1, Ys2, Ys3], [Us1, Us2, Us3])
In case the initial state train_x0=False
when calling model.loss
Given input/output training data
As for the linear case, the training problem to solve is
For example, let us consider the following residual RNN model without input/output feedthrough:
from jax_sysid.models import Model
Ys, ymean, ygain = standard_scale(Y)
Us, umean, ugain = standard_scale(U)
def sigmoid(x):
return 1. / (1. + jnp.exp(-x))
def state_fcn(x,u,params):
return A@x+B@u+W3@sigmoid(W1@x+W2@u+b1)+b2
def output_fcn(x,u,params):
return C@x+W5@sigmoid(W4@x+b3)+b4
model = Model(nx, ny, nu, state_fcn=state_fcn, output_fcn=output_fcn)
nnx = 5 # number of hidden neurons in state-update function
nny = 5 # number of hidden neurons in output function
# Parameter initialization:
A = 0.5*np.eye(nx)
B = 0.1*np.random.randn(nx,nu)
C = 0.1*np.random.randn(ny,nx)
W1 = 0.1*np.random.randn(nnx,nx)
W2 = 0.5*np.random.randn(nnx,nu)
W3 = 0.5*np.random.randn(nx,nnx)
b1 = np.zeros(nnx)
b2 = np.zeros(nx)
W4 = 0.5*np.random.randn(nny,nx)
W5 = 0.5*np.random.randn(ny,nny)
b3 = np.zeros(nny)
b4 = np.zeros(ny)
model.loss(rho_x0=1.e-4, rho_th=1.e-4)
model.optimization(adam_epochs=1000, lbfgs_epochs=1000)
model.fit(Ys, Us)
Yshat, Xshat = model.predict(model.x0, Us)
Yhat = unscale(Yshat, ymean, ygain)
jax-sysid also supports recurrent neural networks defined via the flax.linen library:
from jax_sysid.models import RNN
# state-update function
class FX(nn.Module):
def __call__(self, x):
x = nn.Dense(features=5)(x)
x = nn.swish(x)
x = nn.Dense(features=5)(x)
x = nn.swish(x)
x = nn.Dense(features=nx)(x)
return x
# output function
class FY(nn.Module):
def __call__(self, x):
x = nn.Dense(features=5)(x)
x = nn.tanh(x)
x = nn.Dense(features=ny)(x)
return x
Next comes simulation data. The page continues afterwards.
Calculated tautomers (isolated molecules, 298.15 K, from a machine-learned potential, ±0.5 kcal/mol)

tautomer A: tautomer B; ΔH (A to B) (kcal/mol); ΔG (A to B) (kcal/mol); B at equilibrium (%)
C=CC=C(C=C)C(O)=C1CC1: C=CC=C(C=C)C(=O)C1CC1; -22.5; -22.3; >99
C=CC=C(C=O)C(=C)O: C=CC=C(C=O)C(C)=O; -9.0; -10.0; >99
C=CC=C(C=O)C(=N)O: C=CC=C(C=O)C(N)=O; -12.7; -13.1; >99
C=CCC(C=O)=CC(C)=O: C=CC=C(C=O)CC(C)=O; -7.1; -6.9; >99
CC=CC(C=O)=CC(C)=O: C=CC=C(C=O)CC(C)=O; -3.3; -2.8; >99
C=CC=C(C=O)CC(=C)O: C=CC=C(C=O)CC(C)=O; -10.5; -11.7; >99
C=CCC(C=O)=CC(=C)O: C=CC=C(C=O)CC(C)=O; -16.2; -16.6; >99
C=CC=C(C=O)OC(=C)O: C=CC=C(C=O)OC(C)=O; -25.1; -26.1; >99
C=CCC(C=O)=C1C=CC(=N)C=C1: C=CC=C(C=O)c1ccc(N)cc1; -23.6; -23.5; >99


# Computed reaction energies (gas phase, 298.15 K, from a machine-learned potential, ±0.6 kcal/mol)

reaction: reaction enthalpy (kcal/mol); ΔG (kcal/mol)
NNc1cc[nH]n1 + ClCl -> NNc1n[nH]cc1Cl + Cl: -26.1; -25.8
NNc1cc[nH]n1 + ClCl -> NNc1cc(Cl)[nH]n1 + Cl: -26.6; -26.2
NNc1cc[nH]n1 + O[N+](=O)[O-] -> NNc1cc([N+](=O)[O-])[nH]n1 + O: -26.5; -25.2
NNc1cc[nH]n1 + O[N+](=O)[O-] -> NNc1n[nH]cc1[N+](=O)[O-] + O: -30.8; -29.2
Sc1ccc(C2CC2)o1 + ClCl -> Sc1ccc(C2(Cl)CC2)o1 + Cl: -27.5; -26.8
Sc1ccc(C2CC2)o1 + ClCl -> Sc1oc(C2CC2)cc1Cl + Cl: -25.7; -25.6
Sc1ccc(C2CC2)o1 + O[N+](=O)[O-] -> O=[N+]([O-])c1cc(C2CC2)oc1S + O: -29.4; -27.5
Sc1ccc(C2CC2)o1 + [H][H] -> CCCc1ccc(S)o1: -36.7; -28.9
S=C=NCS + ClCl -> S=C=NC(S)Cl + Cl: -25.3; -24.3
O=C(O)C=C=CC1CC1 + CN -> CNC(=O)C=C=CC1CC1 + O: -7.5; -7.1
O=C(O)C=C=CC1CC1 + [H][H] -> O=C(O)CC=CC1CC1: -38.5; -29.7
O=C(O)C=C=CC1CC1 + O -> O=C(O)C=C(O)CC1CC1: -36.3; -23.7
O=C(O)C=C=CC1CC1 + [H][H] -> CCCC=C=CC(=O)O: -35.7; -27.9
CSc1c[nH]cn1 + OO -> CS(=O)c1c[nH]cn1 + O: -50.8; -49.1
CSc1c[nH]cn1 + ClCl -> CSc1c[nH]c(Cl)n1 + Cl: -27.3; -26.9
CSc1c[nH]cn1 + ClCl -> ClCSc1c[nH]cn1 + Cl: -27.9; -27.1
CSc1c[nH]cn1 + ClCl -> CSc1nc[nH]c1Cl + Cl: -25.6; -25.0
NCC1CN=NN1 + ClCl -> NC(Cl)C1CN=NN1 + Cl: -35.1; -34.4
NCC1CN=NN1 + C -> CC1CN=NN1 + CN: 6.0; 4.0
NCC1CN=NN1 + ClCl -> NCC1NN=NC1Cl + Cl: -28.3; -27.8


Conformers of FC(F)(F)c1onnc1/C=N/c1ccoc1, computed (isolated molecules, atoms numbered as in the SMILES, hydrogens last, ±0.4 kJ/mol):

conformer: shape | ΔE (kJ/mol)
- 1: F1-C2-C5-O6 116°; N8-C9-C10-N11 -175°; C10-N11-C12-C13 -145° | 0.0
- 2: F1-C2-C5-O6 178°; N8-C9-C10-N11 3°; C10-N11-C12-C13 -146° | 3.6
The page goes on here.
model = RNN(nx, ny, nu, FX=FX, FY=FY, x_scaling=0.1)
model.loss(rho_x0=1.e-4, rho_th=1.e-4, tau_th=0.0001)
model.optimization(adam_epochs=0, lbfgs_epochs=2000)
model.fit(Ys, Us)
where the extra parameter x_scaling
is used to scale down (when x_scaling
jax-sysid also supports custom loss functions penalizing the deviations of
def cross_entropy_loss(Yhat,Y):
return loss
model.loss(rho_x0=0.01, rho_th=0.001, output_loss=cross_entropy_loss)
By default, jax-sysid minimizes the classical mean squared error
The same optimization algorithms used to train dynamical models can be used to train static models, i.e., to solve the nonlinear regression problem:
For example, if the model is a shallow neural network you can use the following code:
from jax_sysid.models import StaticModel
from jax_sysid.utils import standard_scale, unscale
def output_fcn(u, params):
y = W1@u.T+b1
y = W2@jnp.arctan(y)+b2
return y.T
model = StaticModel(ny, nu, output_fcn)
nn=10 # number of neurons
model.init(params=[np.random.randn(nn,nu), np.random.randn(nn,1), np.random.randn(1,nn), np.random.randn(1,1)])
model.loss(rho_th=1.e-4, tau_th=tau_th)
model.fit(Ys, Us)
jax-sysid also supports feedforward neural networks defined via the flax.linen library:
from jax_sysid.models import FNN
from flax import linen as nn
# output function
class FY(nn.Module):
def __call__(self, x):
x = nn.Dense(features=20)(x)
x = nn.tanh(x)
x = nn.Dense(features=20)(x)
x = nn.tanh(x)
x = nn.Dense(features=ny)(x)
return x
model = FNN(ny, nu, FY)
model.loss(rho_th=1.e-4, tau_th=tau_th)
model.fit(Ys, Us)
This package was coded by Alberto Bemporad.
This software is distributed without any warranty. Please cite the paper below if you use this software.
author={A. Bemporad},
title={Linear and nonlinear system identification under $\ell_1$- and group-{Lasso} regularization via {L-BFGS-B}},
note = {submitted for publication. Also available on arXiv
at \url{http://arxiv.org/abs/2403.03827}},
Apache 2.0
(C) 2024 A. Bemporad